The following is part of a series of posts written by 2016 MPSA award recipients highlighting outstanding research presented at previous MPSA annual conferences.
Women and racial and ethnic minorities hold far fewer political offices than one might expect given their presence in the American population. Even at the local level, where the barriers of entry to political careers are smaller, women hold only a quarter of city council seats, Blacks hold 6%, Latinos 3%, and Asian-Americans less than 1% of seats. And, plenty of research demonstrates that this underrepresentation matters for the kinds of policies that are created and implemented at the local level and thus for the quality of representation offered to all Americans.
Why are members of these groups so unlikely to hold political office? One explanation some have offered is that the structure of elections shapes the chances of success for women and minorities. But, the research offering this suggestion is quite inconsistent in its recommendations. District elections might be the solution for racial and ethnic minority representation – except in cases where they have limited or no effects. And at-large, multimember district elections are the recommended mechanism to increase women’s representation – except in cases where they don’t matter or actually decrease the number of female candidates and elected officials. Despite an enormous amount of research on the connection between electoral systems and the representation of underrepresented groups, we still do not have a clear understanding of what structures positively or negatively affect representation for women and racial and ethnic minorities.
Why does this lack of clarity persist? In short, because existing scholarship has been unable to determine exactly how institutions and representation are linked. In this paper, we test a mechanism that has been ignored in existing research: voter use of stereotypes when choosing officials. We argue that the difficulty of the voting decision itself can make voters more or less likely to rely on stereotypes in the voting booth. Specifically, we propose that district elections, which frequently feature just two major candidates, present a cognitively simpler task than at-large elections in which voters are asked to make multiple selections among a large field of contenders. When the cognitive task is simplified, voters are more likely to be able to suppress negative stereotypes that are inconsistent with their personal beliefs or desire to respond in a socially appropriate way. In other words, district elections may yield more support for candidates from underrepresented groups for reasons that have nothing to do with common explanations in the literature like geographic segregation or polarized voting.
What follows is calculated results that someone left in the page.
'''
# Computed electron affinities of radicals (gas phase, 298.15 K, from a machine-learned potential, ±0.6 kcal/mol)

| radical | anion | electron affinity (kcal/mol) |
| --- | --- | --- |
| [CH2]S(=O)(=O)c1c[nH]c2cc(Cl)ccc12 | [CH2-]S(=O)(=O)c1c[nH]c2cc(Cl)ccc12 | 54.5 |
| CS(=O)(=O)C1=C[N]c2cc(Cl)ccc21 | CS(=O)(=O)c1c[n-]c2cc(Cl)ccc12 | 83.4 |
| [S]C1CCN(S)CC1 | [S-]C1CCN(S)CC1 | 54.2 |
| [S]N1CCC(S)CC1 | [S-]N1CCC(S)CC1 | 35.0 |
| CC[CH]C(=O)c1cccc(-c2ccccc2)c1 | CC[CH-]C(=O)c1cccc(-c2ccccc2)c1 | 47.5 |
'''
The page goes on here.
We test this theory using a set of experiments in which people vote in either “district” elections (selecting 1 of 2 candidates) or “at-large” elections (selecting 3 of 6 candidates) for a variety of local offices. We modeled our elections after typical local elections, where voters know very little about the candidates on the ballot. In the experiments, voters choose between candidate images. These images suggest a candidate’s race, ethnicity, and gender, but have been selected not to differ in other ways that might influence votes. This is similar to contexts where voters identify candidates only by their images on a direct mail piece or campaign sign. We conducted our experiments among two very different populations and found consistent results.
As the below figure demonstrates, we found that female and Black candidates are advantaged in district over at-large elections. In other words, when voters are selecting only one of two candidates, they’re more likely to pick a Black candidate or a female candidate than when they’re faced with the more difficult decision of selecting three candidates out of six offered to them. Thus, we find an effect of election structure on the likelihood of success for female and Black candidates that cannot be due to the explanations proposed in previous studies.

Is this positive effect of district elections for Black and female candidates because of our proposed mechanism – that voters can work to overcome their negative stereotypes about these less-traditional candidates when faced with an easier voting decision, but when they’re exhausted by the more difficult at-large ballot they are more likely to rely on negative stereotypes to make a voting decision? Two additional findings suggest support for this theory:
First, we find that our results – the district benefit for women and Blacks – are being driven by respondents who are not themselves female or Black. Women vote for female candidates and minorities vote for minority candidates at similar rates in at-large and district elections. The gap between district and at-large election success appears for female candidates among male voters, and for Black candidates among white voters, suggesting that the voters who have a harder time voting for less-traditional candidates when faced with more difficult (at-large) elections are those who are more likely to hold negative views about those groups – because they are not members of their ingroup.
____________
Proton affinities (computed, isolated molecules, 298.15 K, from a machine-learned potential, ±0.02 eV)

CCC(O)C(=O)OCCl:

ion formed: atom, proton affinity (eV)
CCC(O)C(=[OH+])OCCl: O, 8.523
CCC([OH2+])C(=O)OCCl: O, 8.224
CCC(O)C(=O)[OH+]CCl: O, 7.751

OCc1ncn[nH]1:

OCc1[nH]nc[nH+]1: N, 9.432
OCc1nc[nH+][nH]1: N, 9.079

CC(=O)Nc1cccc(OCCCC(=O)n2ccnc2[N+](=O)[O-])c1:

CC(=O)Nc1cccc(OCCCC(=O)n2cc[nH+]c2[N+](=O)[O-])c1: N, 9.926
CC(=[OH+])Nc1cccc(OCCCC(=O)n2ccnc2[N+](=O)[O-])c1: O, 9.697
CC(=O)Nc1cccc(OCCCC(=[OH+])n2ccnc2[N+](=O)[O-])c1: O, 9.064
CC(=O)Nc1cccc([OH+]CCCC(=O)n2ccnc2[N+](=O)[O-])c1: O, 8.956

COc1ccc(-c2cccc(CCl)c2)cc1:

C[OH+]c1ccc(-c2cccc(CCl)c2)cc1: O, 8.170

O=P(O)(O)OC(CO)Cc1ccccc1:

OCC(Cc1ccccc1)OP(O)(O)=[OH+]: O, 9.504
O=P(O)(O)[OH+]C(CO)Cc1ccccc1: O, 8.255

O=CCC(CCO)OC(F)(F)F:

O=CCC(CC[OH2+])OC(F)(F)F: O, 8.810
OCCC(CC=[OH+])OC(F)(F)F: O, 8.771

COc1ccc(C2CCCC2)cc1:

C[OH+]c1ccc(C2CCCC2)cc1: O, 8.288

-----

**Bond lengths and angles (computed, isolated molecules, atoms numbered as in the SMILES, hydrogens last)**

CC(C)(C)[C@@]1(F)C[C@@H](F)[C@@H]2NCC[C@@H](Cl)[C@@H]21:

bond,length (Å)
C1-C2,1.529
C2-C3,1.530
C2-C4,1.531
C2-C5,1.546
C5-F6,1.409
C5-C7,1.539
C7-C8,1.516
C8-F9,1.396
C8-C10,1.518
C10-N11,1.457
N11-C12,1.460
C12-C13,1.515
C13-C14,1.520
C14-Cl15,1.812
C14-C16,1.528
C16-C5,1.552
C16-C10,1.536

angle,value (degrees)
C1-C2-C3,108.6
C1-C2-C4,108.7
C1-C2-C5,111.6
C3-C2-C4,108.4
C3-C2-C5,110.4
C4-C2-C5,109.1
C2-C5-F6,105.9
C2-C5-C7,114.8
C2-C5-C16,114.9
F6-C5-C7,107.6
F6-C5-C16,108.4
C7-C5-C16,104.9
C5-C7-C8,106.5
C7-C8-F9,109.9

CC(C)(C)[C@@]1(F)C[C@@H](F)[C@H]2NCC[C@H](Cl)[C@H]21:

bond,length (Å)
C1-C2,1.536
C2-C3,1.530
C2-C4,1.530
C2-C5,1.542
C5-F6,1.424
C5-C7,1.536
C7-C8,1.519
C8-F9,1.403
C8-C10,1.522
C10-N11,1.445
N11-C12,1.459
C12-C13,1.521
C13-C14,1.525
C14-Cl15,1.809
C14-C16,1.529
C16-C5,1.558
C16-C10,1.567

angle,value (degrees)
C1-C2-C3,107.7
C1-C2-C4,107.0
C1-C2-C5,108.1
C3-C2-C4,110.8
C3-C2-C5,110.3
C4-C2-C5,112.7
C2-C5-F6,104.8
C2-C5-C7,114.2
C2-C5-C16,124.0
F6-C5-C7,104.7
F6-C5-C16,101.2
C7-C5-C16,105.5
C5-C7-C8,106.9
C7-C8-F9,108.3

-----

## Proton affinities of CC(=O)OOCO, calculated (gas phase, 298.15 K, from a machine-learned potential, ±1.8 kJ/mol)

ion formed      atom  proton affinity (kJ/mol)
CC(=[OH+])OOCO  O     822
____________
Second, we find that people who willingly express lower support for gender equality and higher levels of racial resentment vote for women and Blacks at similar rates in both district and at-large elections. The effect of district elections on success for female and Black candidates instead shows up among people who explicitly indicate beliefs in gender equality and less racial resentment. In other words, the people who we’d expect to want to overcome negative stereotypes they may hold about candidates from non-traditional groups are the ones who do so in district elections.
In sum, we find that electoral structure matters for who is elected because of how it influences voters. Even those voters motivated to support diverse candidates appear to be less able to realize those preferences in at-large contests compared to districts. This suggests that other electoral contexts that impose greater cognitive difficulty on voters may also diminish support for candidates from groups about which there are broadly held negative attitudes. For example, elections with particularly long ballots, or that involve referendum decisions that tax a voter’s cognitive resources may diminish the chances of success for female and minority candidates on those ballots.
About the Authors: Melody Crowder-Meyer is an Assistant Professor in the Department of Politics at University of the South, Shana Kushner Gadarian is an Associate Professor in the Department of Political Science in the Maxwell School of Citizenship and Public Affairs, Syracuse University, Jessica Trounstine is an Associate Professor of Political Science at University of California, Merced, and Kau Vue is a Graduate Student at University of California-Merced. Their research “Complex Interactions: Candidate Race, Sex, Electoral Institutions, and Voter Choice” was awarded the Sophonisba Breckinridge Award for the best paper on the topic of women and politics at the 2016 MPSA Conference.